'''
Mixtures of solids and their lowest-energy products at 0 K (computed, from a machine-learned potential)

EuBr3 + HgBr2: no products of lower energy found
2 ReO2 + OsO2 -> Os + 2 ReO3   -0.39 ± 0.18 eV
3 Ta2O5 + 10 Al -> 6 Ta + 5 Al2O3   -22.88 ± 0.6 eV
3 FeI2 + 2 Er -> 3 Fe + 2 ErI3   -8.49 ± 0.2 eV
Na2O + Y2O3 -> 2 NaYO2   -1.03 ± 0.13 eV
SmF3 + ReF7: no products of lower energy found
NaBr + Th: no products of lower energy found
2 BI3 + 3 Mg -> 2 B + 3 MgI2   -10.60 ± 0.2 eV

Crystal structures of EuC2 (±7 meV/atom)

a) I4/mmm, 53.7 Å³ per formula unit, energy above the lowest 8 meV/atom; a = 4.004 Å, c = 6.697 Å
   Eu (0.000, 0.000, 0.000): 10 C at 2.72–2.90 Å, 12 Eu at 4.00–4.39 Å
   C (0.500, 0.500, 0.094): 1 C at 1.26 Å, 5 Eu at 2.72–2.90 Å

b) C2/c, 54.4 Å³ per formula unit, energy above the lowest 0 meV/atom; a = 6.897 Å, b = 4.345 Å, c = 7.574 Å, β = 106.6 °
   Eu (0.000, 0.174, 0.750): 10 C at 2.70–3.21 Å, 12 Eu at 4.08–4.73 Å
   C (0.218, 0.644, 0.942): 1 C at 1.26 Å, 5 Eu at 2.70–3.21 Å


# Relaxed crystal structure (calculated, ±0.03 eV per atom)

Rb2Ni3S4
Space group Fmmm (No. 69), 36 atoms in the conventional cell
Cell: a = 5.866 Å, b = 9.907 Å, c = 13.486 Å
Rb ×8 at 0.0000 0.0000 0.6637
Ni ×4 at 0.5000 0.0000 0.5000
Ni ×8 at 0.2500 0.7500 0.5000
S ×16 at 0.5000 0.6679 0.8928
Volume 195.9 Å³ per formula unit, formation energy -7.99 eV per formula unit


# Relaxed crystal structure (±0.7 kcal/mol per atom)

### Ag2WS4
Space group Pnma (No. 62), 28 atoms in the conventional cell
Cell: a = 7.359 Å, b = 7.146 Å, c = 12.346 Å
Ag ×4 at 0.6010 0.7500 0.0766
Ag ×4 at 0.8847 0.7500 0.9231
W ×4 at 0.6997 0.7500 0.4350
S ×8 at 0.1493 0.4978 0.6264
S ×4 at 0.4262 0.7500 0.3619
S ×4 at 0.7866 0.2500 0.1126
Volume 162.3 Å³ per formula unit, formation energy -35 kcal/mol


## Crystal structure (calculated, ±3 kJ/mol per atom)

### Rb2NaTiF6
Space group I4/mmm (No. 139), 20 atoms in the conventional cell
Cell: a = 6.018 Å, c = 8.345 Å
Rb ×4 at 0.5000 0.0000 0.7500; neighbours 12 F at 2.98–3.01 Å
Na ×2 at 0.0000 0.0000 0.5000; neighbours 6 F at 2.26 Å
Ti ×2 at 0.0000 0.0000 0.0000; neighbours 6 F at 1.92–2.00 Å
F ×4 at 0.5000 0.5000 0.2704; neighbours 1 Ti at 1.92 Å, 1 Na at 2.26 Å, 4 Rb at 3.01 Å
F ×8 at 0.7345 0.7345 0.5000; neighbours 1 Ti at 2.00 Å, 1 Na at 2.26 Å, 4 Rb at 2.98 Å
Volume 151.1 Å³ per formula unit, formation energy -3240 kJ/mol
'''

How many lines further up contain "Fmmm"?

1